Manga Entertainment to Release FMA: Brotherhood Boxset

I think FMA is one of their biggest sellers (Funi). As with similar series, it will be a very long time before it go to S.A.V.E. if it ever does (unlike Manga UK who pretty much throw everything on the bargain pile within minutes of release). Adding Brotherhood to the Classic line feels much more likely once this current rerelease has had some time to sell through.

I never said FMA: Brotherhood would be released on S.A.V.E. (or Classic) anytime soon. Tsubasa took over a year to go to the S.A.V.E. line (Tsubasa Season 2 bd was released May 2010 with the S.A.V.E. set released August 2011 while Season 1 bd was released November 2009 with the S.A.V.E. set released June 2011).
Come to think of it, didn't Brotherhood underperform slightly in Japan? I seem to recall it sold around 2500-3000 units per volume which is OK but not what I'd expect for FMA. I'd love to see the US sales figures. Once corrected for differing numbers of eps per volume and so on, I wouldn't be surprised if it sold more in the West than in Japan considering how high up each volume seemed to reach on Amazon's anime charts! I'm also curious about UK sales figures as well...
This thread... UK FMA:B collection is announced and this news is met mainly with cynicism and debate about what label it will eventually end up on in the US (why in the name of all hell does that even matter)? I know Manga f*cked up with the BD release (and that Conan and Ryo just have a vendetta against them generally) but surely this is mainly good news for people who want a full DVD collection of FMA:B? Y'know, sometimes I can understand Jerome.
I'm usually a fairly optimistic person, but somehow the combination of MangaUK + FMA brings out the cynic in me! I don't know what it is.

I wonder what art they're going to use for the complete collection? I know it's overused and obvious (and was nearly put on UK Volume 4) but I like the art they used on Funi's release.

ayase said:
This thread... UK FMA:B collection is announced and this news is met mainly with cynicism and debate about what label it will eventually end up on in the US (why in the name of all hell does that even matter)? I know Manga f*cked up with the BD release (and that Conan and Ryo just have a vendetta against them generally) but surely this is mainly good news for people who want a full DVD collection of FMA:B? Y'know, sometimes I can understand Jerome.

no, it's good news for people who want a full dvd collection that can't afford a bluray player or a multi-region dvd player

just out of intrest who here plans to buy this and does not already have a copy of the show? (aka who plans to not just buy it to help the uk market) cause i'm generally interested to know how many people and why when it's cheaper and quicker to get it imported.

I'm not aiming at manga alone, end of the day people being worried about importing and casual window shopping fans are the only things keeping uk anime companies alive and if HMV goes down the toilet they're screwed
Ath said:
I'm usually a fairly optimistic person, but somehow the combination of MangaUK + FMA brings out the cynic in me! I don't know what it is.

I wonder what art they're going to use for the complete collection? I know it's overused and obvious (and was nearly put on UK Volume 4) but I like the art they used on Funi's release.

(numbers from a calculation from elsewhere)
## Crystal structures (computed, ±0.05 eV per atom)

### NdH2P2O8
Space group P2_1 (No. 4), 52 atoms in the conventional cell
Cell: a = 6.634 Å, b = 7.051 Å, c = 16.954 Å, β = 90.30 °
Nd ×2 at 0.8552 0.4781 0.9932; neighbours 7 O at 2.30–2.55 Å
Nd ×2 at 0.3553 0.0210 0.5072; neighbours 7 O at 2.30–2.55 Å
P ×2 at 0.1425 0.6815 0.8368; neighbours 1 H at 1.38 Å, 3 O at 1.50–1.58 Å
P ×2 at 0.6436 0.8148 0.6640; neighbours 1 H at 1.38 Å, 3 O at 1.50–1.58 Å
P ×2 at 0.8176 0.0262 0.4651; neighbours 1 H at 1.39 Å, 3 O at 1.50–1.54 Å
P ×2 at 0.3184 0.4734 0.0359; neighbours 1 H at 1.39 Å, 3 O at 1.50–1.54 Å
H ×2 at 0.3243 0.5851 0.8365; neighbours 1 P at 1.38 Å
H ×2 at 0.8247 0.9121 0.6664; neighbours 1 P at 1.38 Å
H ×2 at 0.8661 0.0678 0.3873; neighbours 1 P at 1.39 Å
H ×2 at 0.3687 0.4330 0.1138; neighbours 1 P at 1.39 Å
O ×2 at 0.9792 0.5521 0.8668; neighbours 1 P at 1.51 Å, 1 Nd at 2.36 Å
O ×2 at 0.4800 0.9445 0.6338; neighbours 1 P at 1.51 Å, 1 Nd at 2.36 Å
O ×2 at 0.1727 0.8694 0.8767; neighbours 1 P at 1.50 Å, 1 Nd at 2.34 Å
O ×2 at 0.6756 0.6287 0.6231; neighbours 1 P at 1.50 Å, 1 Nd at 2.34 Å
O ×2 at 0.0739 0.7144 0.7484; neighbours 1 P at 1.58 Å
O ×2 at 0.5734 0.7777 0.7517; neighbours 1 P at 1.58 Å
O ×2 at 0.0091 0.9991 0.5116; neighbours 1 P at 1.50 Å, 1 Nd at 2.30 Å
O ×2 at 0.5088 0.5000 0.9894; neighbours 1 P at 1.50 Å, 1 Nd at 2.30 Å
O ×2 at 0.6775 0.8522 0.4647; neighbours 1 P at 1.54 Å, 2 Nd at 2.39–2.55 Å
O ×2 at 0.1782 0.6474 0.0358; neighbours 1 P at 1.54 Å, 2 Nd at 2.39–2.55 Å
O ×2 at 0.3157 0.6875 0.5036; neighbours 1 P at 1.54 Å, 2 Nd at 2.37–2.49 Å
O ×2 at 0.8156 0.8116 0.9953; neighbours 1 P at 1.54 Å, 2 Nd at 2.37–2.49 Å
O ×2 at 0.4359 0.3193 0.7317; neighbours 1 O at 1.21 Å
O ×2 at 0.9860 0.1806 0.7583; neighbours 1 O at 1.21 Å
O ×2 at 0.9368 0.2886 0.7064; neighbours 1 O at 1.21 Å
O ×2 at 0.4944 0.2337 0.7890; neighbours 1 O at 1.21 Å
Volume 198.3 Å³ per formula unit, formation energy -23.34 eV per formula unit

### Nd2WH5P3O9
Space group P2_1/c (No. 14), 80 atoms in the conventional cell
Cell: a = 9.738 Å, b = 8.764 Å, c = 12.861 Å, β = 114.41 °
Nd ×4 at 0.3042 0.9539 0.2541; neighbours 1 H at 2.10 Å, 7 O at 2.26–2.57 Å
Nd ×4 at 0.0776 0.8041 0.4596; neighbours 8 O at 2.29–2.66 Å
P ×4 at 0.0394 0.4220 0.3334; neighbours 1 H at 1.38 Å, 3 O at 1.50–1.54 Å
P ×4 at 0.2652 0.3026 0.0857; neighbours 1 H at 1.39 Å, 3 O at 1.53 Å
P ×4 at 0.4341 0.7362 0.0581; neighbours 1 H at 1.40 Å, 3 O at 1.50–1.57 Å
H ×4 at 0.3031 0.4728 0.3092; neighbours 1 W at 1.73 Å
H ×4 at 0.5577 0.5161 0.3282; neighbours 1 W at 1.71 Å, 1 Nd at 2.10 Å
H ×4 at 0.1510 0.3236 0.3339; neighbours 1 P at 1.38 Å
H ×4 at 0.2579 0.2318 0.9871; neighbours 1 P at 1.39 Å
H ×4 at 0.4976 0.8787 0.0569; neighbours 1 P at 1.40 Å
W ×4 at 0.4246 0.6277 0.3459; neighbours 2 H at 1.71–1.73 Å, 2 O at 2.25 Å
O ×4 at 0.5665 0.8334 0.3484; neighbours 1 P at 1.53 Å, 1 W at 2.26 Å, 1 Nd at 2.56 Å
O ×4 at 0.1074 0.5667 0.3967; neighbours 1 P at 1.50 Å, 1 Nd at 2.29 Å
O ×4 at 0.1947 0.1924 0.1431; neighbours 1 P at 1.54 Å, 2 Nd at 2.51–2.62 Å
O ×4 at 0.1576 0.4402 0.0464; neighbours 1 P at 1.54 Å, 2 Nd at 2.48–2.56 Å
O ×4 at 0.3244 0.7524 0.1154; neighbours 1 P at 1.53 Å, 2 Nd at 2.46–2.57 Å
O ×4 at 0.3318 0.8003 0.4295; neighbours 1 P at 1.57 Å, 1 W at 2.25 Å, 2 Nd at 2.54–2.66 Å
O ×4 at 0.0574 0.8396 0.1143; neighbours 1 P at 1.54 Å, 2 Nd at 2.43–2.54 Å
O ×4 at 0.0674 0.9489 0.2929; neighbours 1 P at 1.54 Å, 2 Nd at 2.46–2.55 Å


true comparing the uk vol 1 to the funi vols 2-5, the funi releases are so much nicer
ayase said:
This thread... UK FMA:B collection is announced and this news is met mainly with cynicism and debate about what label it will eventually end up on in the US (why in the name of all hell does that even matter)?
Ryo's original point was that Funi's BDs would be on the S.A.V.E. label in the future, and thus would be cheaper than Manga's DVD box set. Others, including myself, have pointed out that this is unlikely to be the case.

I should think that most people who post here on a regular basis own the series in one form or another already, so the lack of whooping and hollering is perhaps understandable.
Manga has said that a FMA:B DVD box set would be released for ages, what as been up in the air has been whether they would be able to do a BD box set, which would have depended on inception costs being lower by now. They had to release it in split sets first as a condition of the license IIRC.
DVD only.... I'd been holding off until this announcement. Guess I will be importing the Blu-ray boxset from the US then.
Ryo Chan said:
just out of intrest who here plans to buy this and does not already have a copy of the show?

I cba with Bluray releases on this, tbh.

It's a 540p show. The UK DVDs are 576i. Not really much benefit on these other than progressive scan and lossless audio. PS3's are an excellent BD player, so the interlacing > progressive conversion isn't that noticeable. Plus I don't have good enough equipment to benefit from lossless audio.

Ryo Chan said:
(aka who plans to not just buy it to help the uk market)
That's silly.
I rented a UK DVD of Brotherhood Volume 2, and I gotta say, it looked pretty damn good upscaled with my PS3. It was the PAL speedup on the audio that helped convince me to finish importing the rest on Bluray more than the video really (although they seemed to have pitch corrected the OP and ED oddly enough?). I was just so used to the normal pitch that I couldn't handle the speedup for FMA.

Still I'd take native PAL with speedup over an NTSC-to-PAL conversion (shudders) any day.
fabricatedlunatic said:
ilmaestro said:
Funi don't do SAVE editions of stuff they put on BD, I thought?
There's this and this. I doubt Brotherhood will end up with a S.A.V.E. banner tainting its cover art, though, since it's a line for titles that aren't selling.
Oh, weird. Google seems to suggest I was remembering it the wrong way around, "no SAVE titles will subsequently see a BD release" was their actual stance, so I guess this is fine for shows that had a non-SAVE BD release already.

(numbers from a calculation from elsewhere)
## Relaxed crystal structures (calculated, ±0.03 eV/atom)

Co2Ni3SbP6O24
Space group P1 (No. 1), 36 atoms in the conventional cell
Cell: a = 8.208 Å, b = 8.304 Å, c = 8.382 Å, α = 118.49 °, β = 91.08 °, γ = 119.18 °
Co ×1 at 0.9995 0.0125 0.0062; neighbours 6 O at 2.00–2.28 Å
Co ×1 at 0.5006 0.0008 0.5008; neighbours 6 O at 2.05–2.18 Å
Ni ×1 at 0.6382 0.7168 0.3598; neighbours 6 O at 1.83–2.09 Å
Ni ×1 at 0.8527 0.2802 0.1409; neighbours 6 O at 1.84–2.07 Å
Ni ×1 at 0.3608 0.2816 0.6383; neighbours 6 O at 1.84–2.11 Å
Sb ×1 at 0.1437 0.7168 0.8601; neighbours 6 O at 1.89–1.99 Å
P ×1 at 0.9618 0.1992 0.7448; neighbours 4 O at 1.50–1.55 Å
P ×1 at 0.5522 0.7930 0.0475; neighbours 4 O at 1.48–1.55 Å
P ×1 at 0.2517 0.4977 0.4544; neighbours 4 O at 1.49–1.55 Å
P ×1 at 0.7425 0.5004 0.5376; neighbours 4 O at 1.48–1.59 Å
P ×1 at 0.4642 0.2155 0.9577; neighbours 4 O at 1.48–1.61 Å
P ×1 at 0.0336 0.7809 0.2526; neighbours 4 O at 1.50–1.61 Å
O ×1 at 0.5126 0.5836 0.8822; neighbours 1 P at 1.48 Å, 1 Ni at 2.00 Å
O ×1 at 0.3005 0.3610 0.4845; neighbours 1 P at 1.49 Å, 1 Ni at 1.86 Å
O ×1 at 0.1234 0.1755 0.6833; neighbours 1 P at 1.50 Å, 1 Ni at 1.84 Å
O ×1 at 0.9417 0.1613 0.9066; neighbours 1 P at 1.53 Å, 1 Co at 2.00 Å, 1 Ni at 2.07 Å
O ×1 at 0.0115 0.4345 0.8216; neighbours 1 P at 1.55 Å, 1 Sb at 1.89 Å
O ×1 at 0.7634 0.0456 0.5860; neighbours 1 P at 1.52 Å, 1 Co at 2.05 Å, 1 Ni at 2.09 Å
O ×1 at 0.7530 0.9872 0.0779; neighbours 1 P at 1.54 Å, 1 Ni at 1.92 Å, 1 Co at 2.06 Å
O ×1 at 0.5509 0.8141 0.2410; neighbours 1 P at 1.55 Å, 1 Ni at 1.86 Å, 1 Co at 2.18 Å
O ×1 at 0.8135 0.3874 0.3909; neighbours 1 P at 1.48 Å, 1 Ni at 1.95 Å
O ×1 at 0.4207 0.6885 0.4481; neighbours 1 P at 1.54 Å, 1 Ni at 1.90 Å, 1 Co at 2.14 Å
O ×1 at 0.9046 0.6746 0.7454; neighbours 1 P at 1.59 Å, 1 Sb at 1.96 Å, 1 Co at 2.28 Å
O ×1 at 0.6129 0.1651 0.9834; neighbours 1 P at 1.51 Å, 1 Ni at 1.84 Å
O ×1 at 0.3925 0.8360 0.0218; neighbours 1 P at 1.55 Å, 1 Sb at 1.91 Å
O ×1 at 0.0857 0.3299 0.2593; neighbours 1 P at 1.54 Å, 1 Ni at 1.89 Å, 1 Co at 2.18 Å
O ×1 at 0.5746 0.3137 0.5516; neighbours 1 P at 1.55 Å, 1 Ni at 1.86 Å, 1 Co at 2.17 Å
O ×1 at 0.1932 0.6270 0.6186; neighbours 1 P at 1.55 Å, 1 Sb at 1.93 Å
O ×1 at 0.4520 0.1849 0.7596; neighbours 1 P at 1.55 Å, 1 Ni at 1.89 Å, 1 Co at 2.16 Å
O ×1 at 0.2509 0.0197 0.9264; neighbours 1 P at 1.61 Å, 1 Sb at 1.97 Å, 1 Co at 2.16 Å
O ×1 at 0.2358 0.9497 0.4088; neighbours 1 P at 1.53 Å, 1 Co at 2.06 Å, 1 Ni at 2.11 Å
O ×1 at 0.9857 0.5519 0.1686; neighbours 1 P at 1.50 Å, 1 Ni at 1.85 Å
O ×1 at 0.0597 0.8304 0.0873; neighbours 1 P at 1.61 Å, 1 Sb at 1.99 Å, 1 Co at 2.17 Å
O ×1 at 0.8761 0.8180 0.3084; neighbours 1 P at 1.50 Å, 1 Ni at 1.87 Å
O ×1 at 0.6954 0.6465 0.5205; neighbours 1 P at 1.50 Å, 1 Ni at 1.83 Å
O ×1 at 0.4881 0.4183 0.1176; neighbours 1 P at 1.48 Å, 1 Ni at 1.98 Å
Volume 414.1 Å³ per formula unit, formation energy -1.907 eV/atom

CoNi2Ti3P6O24
Space group R3 (No. 146), 108 atoms in the conventional cell
Cell: a = 8.511 Å, c = 20.259 Å
Ti ×3 at 0.6667 0.3333 0.4760; neighbours 6 O at 1.87–2.02 Å
Ti ×3 at 0.6667 0.3333 0.6875; neighbours 6 O at 1.85–2.00 Å
Ti ×3 at 0.6667 0.3333 0.9790; neighbours 6 O at 1.85–2.06 Å
Co ×3 at 0.6667 0.3333 0.1920; neighbours 6 O at 1.98–2.11 Å
Ni ×3 at 0.6667 0.3333 0.3313; neighbours 6 O at 2.08–2.12 Å
Ni ×3 at 0.6667 0.3333 0.8315; neighbours 6 O at 2.12–2.14 Å
P ×9 at 0.3363 0.3720 0.9163; neighbours 4 O at 1.51–1.54 Å
P ×9 at 0.2967 0.9988 0.7519; neighbours 4 O at 1.47–1.55 Å

I still agree with anyone suggesting that FMA would avoid this either way, though.
ilmaestro said:
"no SAVE titles will subsequently see a BD release" was their actual stance
I can't remember if this was ever stated in any official capacity. I do remember Sophie saying that having a save release doesn't actually preclude picking up a future sequel, which was one yardstick people had been using.
I didn't bookmark wherever I found that the other day, but it did seem to be from an official Funi thing. My opinion of anything that Funi does is low enough at this point that I wouldn't be surprised either way, though.